To do:
How many lines further down contain "per"?

Input:
~~~
# Crystal structures (computed, from a machine-learned potential, ±0.05 eV/atom)

EuOs4Sb12
Space group Im-3 (No. 204), 34 atoms in the conventional cell
Cell: a = 9.296 Å
Eu ×2; neighbours 12 Sb at 3.49 Å, 8 Os at 4.03 Å
Sb ×24; neighbours 2 Os at 2.62 Å, 2 Sb at 2.90–2.95 Å, 1 Eu at 3.49 Å
Os ×8; neighbours 6 Sb at 2.62 Å, 2 Eu at 4.03 Å
Volume 401.6 Å³ per formula unit, formation energy -0.231 eV/atom
Same arrangement of atoms: YbFe4P12, CeOs4P12, LaRu4P12, EuPt4Ge12

EuP7
Space group P2_1/c (No. 14), 32 atoms in the conventional cell
Cell: a = 10.550 Å, b = 5.678 Å, c = 13.228 Å, β = 123.84 °
Eu ×4; neighbours 10 P at 3.04–3.64 Å
P ×4; neighbours 3 P at 2.18–2.23 Å, 1 Eu at 3.19 Å
P ×4; neighbours 3 P at 2.18–2.23 Å, 2 Eu at 3.24–3.64 Å
P ×4; neighbours 3 P at 2.19–2.23 Å, 1 Eu at 3.18 Å
P ×4; neighbours 2 P at 2.18 Å, 2 Eu at 3.07–3.10 Å
P ×4; neighbours 3 P at 2.19–2.21 Å, 1 Eu at 3.11 Å
P ×4; neighbours 2 P at 2.18 Å, 2 Eu at 3.05–3.18 Å
P ×4; neighbours 3 P at 2.20–2.23 Å, 1 Eu at 3.04 Å
Volume 164.6 Å³ per formula unit, formation energy -0.413 eV/atom
~~~

Result:
2